Opinion: Ability, not gender, is everything in farming
A few days after our fourth daughter was born, and still with that uniquely joyous spring in my step that comes from having a new baby in a family, I walked into a treatment room to have some work done on my bad back.
“Has it arrived yet?”, the physio asked expectantly. “Yes”, I replied with a beaming smile. “I always said I wanted beautiful girls in my life, and now I have five of them – Branwen was born on Thursday, all happy and healthy”.
See also: ‘Outdated attitudes’ exclude women from farming
About the author
Will Evans
Opinion columnist, Farmers Weekly
Will Evans farms beef cattle, arable crops and a free-range egg unit in partnership with his parents over 200ha near Wrexham in North Wales. He also produces a podcast, Rock & Roll Farming.
Read more articles by Will Evans
I don’t know what reply I was expecting, but it wasn’t a look of devout sympathy and “Oh, what a shame for you and your farm”.
I was taken aback at the time, and didn’t know how to respond. But in the five years since then, both my wife and I have received numerous similar comments, usually something along the lines of “You’ll keep going for a boy for the farm, will you?”. It’s something that I encountered again recently.
In a way I can understand it from people outside of the farming community, many of whom, thanks to childhood storybooks and sections of the media, still see us as ruddy-faced men in tweed jackets speaking with broad West Country accents, no matter where we’re from.
But I do find these reactions strange from fellow farmers, given that the majority of us grow up surrounded by strong and highly capable women.
Is it simply that the age-old patriarchal process of farms being passed from fathers to sons is still deeply ingrained in the industry’s psyche, and that it will take time to overcome?
Or is it a visibility issue, where women in farming have traditionally been seen to be present and part of things, but very much behind the scenes, dishing out fried breakfasts, filling in the VAT returns, and rushing off for spare parts at a moment’s notice?
Too often, a woman is seen as a “farmer’s wife”, rather than a farmer in her own right, and the enormous contribution women make is undervalued and goes largely unrecognised.
In 2021, though, it’s hard to fathom how these stereotypical attitudes still exist in our industry. Quite apart from the fact that women already produce more than half of the world’s food, and in the global South that figure rises to an estimated 60-80%.
They are astronauts, scientists, engineers, surgeons, front-line combat infantry, leaders of nations, and even presidents of farmers’ unions.
As challenging as farming can be at times, I’m certain that my girls, or anyone else’s for that matter, can be farmers if they want to be.
Despite some of the unwanted comments we’ve received, it’s important to stress that things are visibly changing.
Pasted in at this point: a table of results
# Crystal structures (calculated, ±0.05 eV/atom)

### Ag5CuAs3O11
Space group P-1 (No. 2), 40 atoms in the conventional cell
Cell: a = 5.838 Å, b = 8.972 Å, c = 10.319 Å, α = 97.16 °, β = 90.87 °, γ = 92.64 °
Cu ×1 at 0.5000 0.0000 0.5000; neighbours 4 O at 1.94–2.00 Å
Cu ×1 at 0.0000 0.0000 0.0000; neighbours 4 O at 1.93 Å
Ag ×2 at 0.7946 0.3229 0.6568; neighbours 5 O at 2.38–2.53 Å
Ag ×2 at 0.7144 0.3376 0.3115; neighbours 5 O at 2.29–2.65 Å
Ag ×2 at 0.4487 0.9893 0.8298; neighbours 4 O at 2.26–2.52 Å
Ag ×2 at 0.7485 0.6741 0.1668; neighbours 5 O at 2.35–2.76 Å
Ag ×2 at 0.7459 0.6450 0.8692; neighbours 5 O at 2.34–2.49 Å
As ×2 at 0.7268 0.6809 0.5210; neighbours 4 O at 1.65–1.77 Å
As ×2 at 0.2582 0.7054 0.0129; neighbours 4 O at 1.68–1.71 Å
As ×2 at 0.9544 0.9648 0.6891; neighbours 4 O at 1.66–1.76 Å
O ×2 at 0.3548 0.6106 0.1315; neighbours 1 As at 1.68 Å, 3 Ag at 2.34–2.38 Å
O ×2 at 0.5044 0.2127 0.4819; neighbours 1 As at 1.69 Å, 1 Cu at 1.94 Å, 2 Ag at 2.51–2.53 Å
O ×2 at 0.3235 0.4315 0.3658; neighbours 1 As at 1.66 Å, 3 Ag at 2.38–2.52 Å
O ×2 at 0.9586 0.1861 0.9265; neighbours 1 As at 1.71 Å, 1 Cu at 1.94 Å, 1 Ag at 2.36 Å
O ×2 at 0.7166 0.0513 0.6533; neighbours 1 As at 1.68 Å, 1 Cu at 2.00 Å, 2 Ag at 2.45–2.52 Å
O ×2 at 0.0348 0.1960 0.4263; neighbours 2 As at 1.76 Å, 1 Ag at 2.65 Å
O ×2 at 0.4776 0.8226 0.9757; neighbours 1 As at 1.70 Å, 3 Ag at 2.26–2.47 Å
O ×2 at 0.1592 0.5907 0.8811; neighbours 1 As at 1.68 Å, 3 Ag at 2.29–2.49 Å
O ×2 at 0.8168 0.5985 0.3799; neighbours 1 As at 1.65 Å, 3 Ag at 2.39–2.41 Å
O ×2 at 0.2030 0.0566 0.6723; neighbours 1 As at 1.66 Å, 2 Ag at 2.31–2.76 Å
O ×2 at 0.9305 0.8898 0.8301; neighbours 1 As at 1.68 Å, 1 Cu at 1.93 Å, 1 Ag at 2.48 Å
Volume 267.8 Å³ per formula unit, formation energy -0.981 eV/atom

### KMg6Sb
Space group Pm (No. 6), 8 atoms in the conventional cell
Cell: a = 6.163 Å, b = 5.086 Å, c = 8.318 Å, β = 111.47 °
K ×1 at 0.1978 0.5000 0.4005; neighbours 2 Sb at 3.54 Å, 8 Mg at 3.69–3.82 Å
Mg ×1 at 0.6779 0.5000 0.8490; neighbours 1 Sb at 2.96 Å, 8 Mg at 3.04–3.26 Å, 1 K at 3.82 Å
Mg ×1 at 0.1726 0.5000 0.8505; neighbours 1 Sb at 2.96 Å, 8 Mg at 3.04–3.26 Å, 1 K at 3.80 Å
Mg ×1 at 0.8141 0.0000 0.1134; neighbours 6 Mg at 2.99–3.26 Å, 2 Sb at 3.04 Å, 2 K at 3.69 Å
Mg ×1 at 0.2995 0.0000 0.1144; neighbours 6 Mg at 2.99–3.26 Å, 2 Sb at 3.03 Å, 2 K at 3.69 Å
Mg ×1 at 0.3745 0.0000 0.7463; neighbours 8 Mg at 3.08–3.26 Å, 2 K at 3.69 Å
Mg ×1 at 0.8769 0.0000 0.7509; neighbours 8 Mg at 3.06–3.19 Å
Sb ×1 at 0.5868 0.5000 0.1749; neighbours 6 Mg at 2.96–3.04 Å, 2 K at 3.54 Å
Volume 242.6 Å³ per formula unit, formation energy 0.021 eV/atom

### MgFe8O8F8
Space group Pm (No. 6), 25 atoms in the conventional cell
Cell: a = 9.586 Å, b = 3.097 Å, c = 9.601 Å, β = 92.04 °
Mg ×1 at 0.2440 0.0000 0.0160; neighbours 6 F at 1.89–2.05 Å
Fe ×1 at 0.9473 0.5000 0.0042; neighbours 3 O at 1.86–1.90 Å, 3 F at 2.13–2.25 Å
Fe ×1 at 0.9796 0.5000 0.4941; neighbours 6 O at 1.93–2.13 Å
Fe ×1 at 0.7673 0.0000 0.2534; neighbours 3 O at 1.85–1.92 Å, 3 F at 2.12 Å
Fe ×1 at 0.7844 0.0000 0.7307; neighbours 3 O at 1.88–1.90 Å, 3 F at 2.05–2.21 Å
Fe ×1 at 0.5003 0.5000 0.4916; neighbours 3 O at 1.89–1.94 Å, 3 F at 2.03–2.12 Å
Fe ×1 at 0.5288 0.5000 0.9840; neighbours 6 F at 1.96–2.16 Å
Fe ×1 at 0.2187 0.0000 0.3987; neighbours 4 O at 1.82–1.98 Å
Fe ×1 at 0.2774 0.0000 0.6916; neighbours 3 O at 1.89–1.92 Å, 1 F at 2.20 Å
O ×1 at 0.8897 0.0000 0.4065; neighbours 3 Fe at 1.85–1.95 Å
With 40% of undergraduate students studying agriculture at Harper Adams now female, and many industry organisations running well-supported groups and networks, I’m hopeful that in the near future gender won’t be a consideration at all – only individual ability will.
And in answer to that clumsy question that we’re so often asked, no, we definitely won’t be having any more children. Even if there were any lingering doubts, home-schooling over the past year has categorically put paid to that.
Furthermore, Evans and Daughters has a very nice ring to it. Nothing would make me prouder.